

Pasted in at this point: calculated results
/*
## Polymorphs of CsAuTe (calculated, from a machine-learned potential, ±1.9 kJ/mol)

a) Pmma, 114.2 Å³ per formula unit, energy above the lowest 0.0 kJ/mol
   Cs: 4 Au at 3.70 Å, 6 Te at 3.98 Å, 8 Cs at 4.24–6.00 Å
   Te: 2 Au at 2.60 Å, 6 Cs at 3.98 Å
   Au: 2 Te at 2.60 Å, 2 Au at 3.00 Å, 4 Cs at 3.70 Å

b) Pmma, 114.5 Å³ per formula unit, energy above the lowest 0.0 kJ/mol
   Cs: 4 Au at 3.70 Å, 6 Te at 3.99 Å, 8 Cs at 4.24–5.99 Å
   Te: 2 Au at 2.60 Å, 6 Cs at 3.99 Å
   Au: 2 Te at 2.60 Å, 2 Au at 2.99 Å, 4 Cs at 3.70 Å

---

## Polymorphs of CsB5O8 (±7 meV/atom)

A) Pnma, 155.3 Å³ per formula unit, energy above the lowest 1 meV/atom
   Cs: 16 O at 3.09–3.90 Å
   B: 3 to 4 O at 1.35–1.53 Å
   O: 2 to 3 B at 1.35–1.53 Å, 1 to 3 Cs at 3.09–3.90 Å
B) Pbca, 196.3 Å³ per formula unit, energy above the lowest 12 meV/atom
   Cs: 13 O at 3.02–3.99 Å
   B: 3 to 4 O at 1.34–1.49 Å
   O: 2 B at 1.34–1.49 Å, 1 to 2 Cs at 3.02–3.99 Å
C) P2_1/c, 170.7 Å³ per formula unit, energy above the lowest 5 meV/atom
   Cs: 14 O at 3.03–3.99 Å
   B: 3 to 4 O at 1.35–1.49 Å
   O: 2 B at 1.35–1.49 Å, 1 to 3 Cs at 3.03–3.99 Å
D) Pbca, 172.1 Å³ per formula unit, energy above the lowest 0 meV/atom
   Cs: 14 O at 3.02–3.86 Å
   B: 3 to 4 O at 1.34–1.48 Å
   O: 2 B at 1.34–1.48 Å, 1 to 3 Cs at 3.02–3.86 Å

---

## Polymorphs of CsBaMg6 (±5 kJ/mol)

A) Pm, 285.5 Å³ per formula unit, relative energy 16.5 kJ/mol; a = 6.856 Å, b = 5.031 Å, c = 8.635 Å, β = 106.5 °
   Cs (0.511, 0.500, 0.189): 13 Mg at 3.63–4.42 Å, 3 Ba at 4.30–5.10 Å, 2 Cs at 5.03 Å
   Ba (0.229, 0.500, 0.575): 11 Mg at 3.58–4.44 Å, 3 Cs at 4.30–5.10 Å, 2 Ba at 5.03 Å
   Mg (0.775, 0.500, 0.703): 7 Mg at 2.84–3.42 Å, 2 Ba at 3.58 Å, 1 Cs at 4.29 Å
   Mg (0.959, 0.500, 0.042): 7 Mg at 2.84–3.49 Å, 2 Cs at 3.63 Å, 1 Ba at 4.44 Å
   Mg (0.103, 0.000, 0.876): 7 Mg at 3.15–3.42 Å, 2 Ba at 3.89 Å, 2 Cs at 4.14 Å
   Mg (0.001, 0.000, 0.236): 4 Mg at 2.99–3.37 Å, 2 Ba at 3.84 Å, 4 Cs at 4.13–4.42 Å
   Mg (0.797, 0.000, 0.526): 5 Mg at 2.97–3.35 Å, 2 Ba at 3.82 Å, 2 Cs at 3.92 Å
   Mg (0.624, 0.000, 0.851): 6 Mg at 3.13–3.49 Å, 2 Ba at 3.96 Å, 2 Cs at 4.09 Å

B) Pm, 262.4 Å³ per formula unit, relative energy 0.0 kJ/mol; a = 5.835 Å, b = 5.213 Å, c = 8.663 Å, β = 95.4 °
   Cs (0.795, 0.500, 0.785): 4 Ba at 3.74–4.21 Å, 10 Mg at 3.78–4.77 Å, 4 Cs at 5.21–5.84 Å
   Ba (0.230, 0.000, 0.709): 8 Mg at 3.68–4.09 Å, 4 Cs at 3.74–4.21 Å, 2 Ba at 5.21 Å
   Mg (0.359, 0.500, 0.421): 7 Mg at 3.05–3.26 Å, 2 Ba at 3.73 Å, 2 Cs at 3.87–4.77 Å
   Mg (0.329, 0.500, 0.068): 7 Mg at 3.05–3.43 Å, 2 Cs at 3.78–3.83 Å, 2 Ba at 4.06 Å
   Mg (0.849, 0.500, 0.268): 10 Mg at 3.14–3.43 Å, 2 Cs at 4.17–4.52 Å
   Mg (0.624, 0.000, 0.082): 7 Mg at 3.02–3.27 Å, 1 Ba at 3.79 Å, 2 Cs at 3.86 Å
   Mg (0.671, 0.000, 0.432): 7 Mg at 3.02–3.38 Å, 2 Ba at 3.68–3.86 Å, 2 Cs at 4.03 Å
   Mg (0.143, 0.000, 0.235): 10 Mg at 3.15–3.38 Å, 1 Ba at 4.09 Å

---

## Polymorphs of CsBeF3 (±3 kJ/mol)

1) Pnma, 88.9 Å³ per formula unit, relative energy 0.0 kJ/mol; a = 4.805 Å, b = 5.976 Å, c = 12.388 Å
   Cs (0.737, 0.750, 0.606): 10 F at 2.94–3.84 Å
   Be (0.315, 0.750, 0.179): 4 F at 1.51–1.60 Å
   F (0.363, 0.250, 0.787): 2 Be at 1.58–1.60 Å, 2 Cs at 3.33 Å
   F (0.741, 0.037, 0.883): 1 Be at 1.51 Å, 4 Cs at 2.94–3.84 Å
2) R3m, 91.6 Å³ per formula unit, relative energy 52.3 kJ/mol; a = 6.100 Å, c = 8.513 Å
   Cs (0.333, 0.667, 0.634): 12 F at 3.00–3.80 Å
   Be (0.333, 0.667, 0.059): 3 F at 1.46 Å
*/

Cloning and Expression of CPCE-F Genes in Spirulina and Its Phylogenetic Analysis

【作者】 于海鹏

【导师】 宋益民; 张学成;

【作者基本信息】 青岛科技大学 , 药物化学, 2010, 硕士

-- a data listing --
<<<
Relaxed crystal structures (computed, from a machine-learned potential, ±0.05 eV per atom)

CdV2P2O10
Space group P2_1/c (No. 14), 60 atoms in the conventional cell
Cell: a = 5.166 Å, b = 7.925 Å, c = 17.149 Å, β = 92.77 °
V ×4 at 0.9538 0.4671 0.3516; neighbours 6 O at 1.62–2.29 Å
V ×4 at 0.6565 0.8763 0.5683; neighbours 6 O at 1.61–2.27 Å
Cd ×4 at 0.6044 0.2802 0.1826; neighbours 5 O at 2.19–2.53 Å
P ×4 at 0.8341 0.0618 0.3147; neighbours 4 O at 1.52–1.55 Å
P ×4 at 0.8601 0.2324 0.0159; neighbours 4 O at 1.51–1.56 Å
O ×4 at 0.8243 0.3933 0.4499; neighbours 1 P at 1.51 Å, 1 V at 1.93 Å
O ×4 at 0.1714 0.6432 0.4042; neighbours 1 P at 1.56 Å, 1 V at 1.98 Å, 1 Cd at 2.21 Å
O ×4 at 0.1975 0.4784 0.2653; neighbours 1 P at 1.52 Å, 1 V at 1.99 Å
O ×4 at 0.8198 0.2543 0.2997; neighbours 1 P at 1.55 Å, 1 V at 2.01 Å, 1 Cd at 2.26 Å
O ×4 at 0.9137 0.5085 0.1427; neighbours 1 P at 1.52 Å, 1 V at 2.02 Å, 1 Cd at 2.53 Å
O ×4 at 0.7275 0.5923 0.3174; neighbours 1 V at 1.62 Å, 1 Cd at 2.27 Å
O ×4 at 0.6977 0.6960 0.6097; neighbours 2 V at 1.61–2.29 Å
O ×4 at 0.3635 0.8637 0.4879; neighbours 1 P at 1.55 Å, 2 V at 2.00–2.27 Å
O ×4 at 0.4045 0.9911 0.6406; neighbours 1 P at 1.54 Å, 1 V at 2.05 Å, 1 Cd at 2.19 Å
O ×4 at 0.8825 0.8229 0.4841; neighbours 1 P at 1.51 Å, 1 V at 1.95 Å
Volume 175.3 Å³ per formula unit, formation energy -36.54 eV per formula unit

AgCoN
Space group P-6m2 (No. 187), 3 atoms in the conventional cell
Cell: a = 3.921 Å, c = 3.483 Å
Co ×1 at 0.3333 0.6667 0.5000; neighbours 2 N at 1.74 Å
Ag ×1 at 0.6667 0.3333 0.0000; neighbours 3 N at 2.26 Å
N ×1 at 0.3333 0.6667 0.0000; neighbours 2 Co at 1.74 Å, 3 Ag at 2.26 Å
Volume 46.4 Å³ per formula unit, formation energy 2.31 eV per formula unit
Same arrangement of atoms: CaCuN

Ba2AuSi3
Space group P-6m2 (No. 187), 6 atoms in the conventional cell
Cell: a = 4.244 Å, c = 9.919 Å
Ba ×2 at 0.0000 0.0000 0.2482; neighbours 3 Au at 3.47 Å, 9 Si at 3.47–3.50 Å, 8 Ba at 4.24–5.00 Å
Si ×1 at 0.3333 0.6667 0.5000; neighbours 3 Si at 2.45 Å, 6 Ba at 3.50 Å
Si ×1 at 0.6667 0.3333 0.0000; neighbours 3 Au at 2.45 Å, 6 Ba at 3.47 Å
Si ×1 at 0.6667 0.3333 0.5000; neighbours 3 Si at 2.45 Å, 6 Ba at 3.50 Å
Au ×1 at 0.3333 0.6667 0.0000; neighbours 3 Si at 2.45 Å, 6 Ba at 3.47 Å
Volume 154.7 Å³ per formula unit, formation energy -2.75 eV per formula unit

Co5Bi8O20
Space group P1 (No. 1), 33 atoms in the conventional cell
Cell: a = 8.000 Å, b = 8.331 Å, c = 8.853 Å, α = 110.46 °, β = 108.86 °, γ = 104.83 °
Co ×1 at 0.2669 0.8153 0.0569; neighbours 4 O at 1.80–1.91 Å
Co ×1 at 0.0072 0.0292 0.9732; neighbours 5 O at 1.85–2.11 Å
Co ×1 at 0.7015 0.0802 0.3346; neighbours 4 O at 1.80–1.90 Å
Co ×1 at 0.2625 0.9309 0.7293; neighbours 5 O at 1.84–1.97 Å
Co ×1 at 0.7482 0.2369 0.9076; neighbours 5 O at 1.81–1.95 Å
Bi ×1 at 0.1364 0.2797 0.7818; neighbours 5 O at 2.05–2.54 Å
Bi ×1 at 0.5972 0.7935 0.5071; neighbours 6 O at 2.10–2.80 Å
Bi ×1 at 0.5277 0.7362 0.8503; neighbours 7 O at 2.14–2.75 Å
Bi ×1 at 0.1443 0.4014 0.3532; neighbours 6 O at 2.09–2.91 Å
Bi ×1 at 0.8784 0.5509 0.6992; neighbours 6 O at 2.10–2.84 Å
Bi ×1 at 0.5255 0.3531 0.1698; neighbours 4 O at 2.05–2.44 Å
Bi ×1 at 0.4186 0.1840 0.5405; neighbours 7 O at 2.11–2.86 Å
Bi ×1 at 0.9238 0.7614 0.2496; neighbours 5 O at 2.11–2.74 Å
O ×1 at 0.2859 0.3718 0.5947; neighbours 4 Bi at 2.11–2.73 Å
O ×1 at 0.3676 0.5328 0.3058; neighbours 3 Bi at 2.09–2.44 Å
O ×1 at 0.0626 0.9624 0.7778; neighbours 2 Co at 1.84–1.86 Å, 1 Bi at 2.54 Å
>>>
Back to the article.

【摘要】 螺旋藻是一种具有重要经济价值和开发前景的原核生物,关于螺旋藻的分类问题,曾经有一段争论,由于目前越来越多的人把螺旋藻与全价营养和多种医疗功能结合在一起,因此其分类显得更为重要。螺旋藻的传统分类是介于其表现型,但是表现型容易受到环境的影响,这给螺旋藻的分类带来了不小的麻烦;随着分子技术的飞速发展,许多基因被用来进行螺旋藻的系统分析,并取得一定成果。藻胆蛋白是一类结构相似的色素蛋白,它们是由藻胆色素与相应的脱辅基蛋白以硫醚键共价结合而成的,裂合酶是催化该连接反应的酶,藻蓝蛋白是藻胆蛋白中的一种。裂合酶cpcE和cpcF基因最早在聚球藻Synechococcus sp.PCC7002中发现和鉴定,该基因在不同的藻种中具有较高的同源性,适宜作为分子进化的工具,使用该基因作为进化分析的报道还没有。目前,对于裂合酶分析较多的是对α亚基的研究,并且对于螺旋藻自身的藻蓝蛋白α亚基的催化研究还没有报道。本文通过GenBank中报道的其他蓝藻关于裂合酶cpcE和cpcF基因设计引物,进行PCR扩增,首次从螺旋藻FACHB314和盐泽螺旋藻FACHB351中克隆得到了cpcE-F裂合酶基因全序列,并对其进行了序列分析和进化研究。结果表明:裂合酶cpcE-F基因的GC含量在Spirulina platensis FACHB314和Spirulina subsalsa FACHB351中分别为50.5%和50.6%,在已经报道的蓝藻cpcE-F基因中处于上游水平,该基因的GC%含量在螺旋藻各个藻种间存在差异,螺旋藻FACHB314 cpcE-F基因与已经报道螺旋藻和节旋藻核苷酸序列的相似性分别为95.0%和94.8%、氨基酸序列的相似性分别为93.7%和93.3%;盐泽螺旋藻FACHB351该基因与已经报道螺旋藻和节旋藻核苷酸序列的相似性分别为95.0%和94.8%、氨基酸序列的相似性分别为94.7%和95.1%,能够使用cpcE-F基因将螺旋藻和节旋藻以及其他蓝藻区分开。同时,我们还对得到的cpcE-F基因进行了二级结构的预测分析,螺旋藻FACHB314和盐泽螺旋藻FACHB351中cpcE-F基因的Mw分别为119587.0kDa和119576.0kDa,等电点分别为5.76和5.69,其蛋白质的不稳定系数分别为23.12和22.92。分子生物学的方法对蓝藻进行快速准确地分析是非常必要的,裂合酶cpcE-F基因位点提供了快速直接的鉴定的方法,本研究首次使用裂合酶基因为螺旋藻的分类提供分子生物学证据。通过构建表达质粒,我们证实、鉴定了该裂合酶基因。其在大肠杆菌中的表达研究表明:从Spirulina platensis FACHB314和Spirulina subsalsa FACHB351克隆的得到的藻蓝蛋白裂合酶cpcE和cpcF基因结构完整,能够编码表达裂合酶CpcE和CpcF起到催化藻胆色素与脱辅基藻蓝蛋白结合的作用,也首次证实了螺旋藻藻蓝蛋白α亚基自身的催化作用。

【Abstract】 Spirulina is a high economic value prokaryote whose exploitation has a bright future. It is usually argued about the classification. Due to the connection of its nourishment and medical value, the classification of Spirulina appares to be very important. The conventional classification of it is base on the phenotype, but the phenotype is influenced by the surrounding, therefore the difficult appears. By the usage of molecular technique, its classification develops rapidly, and the results of that are obvious. Biliproteins are a wide spread group of brilliantly coloured photoreceptors characterized by linear tetrapyrrolic chromophores, bilins, which are covalently bound to the apoproteins via relatively stable thioether bonds. It is catalyzed by the lyase. The cpcE and cpcF lyase genes are found in the cyanobacterium Synechococcus sp. PCC 7002. The function of them has been proved. We find that the cpcE and cpcF genes have homology in different cyanobacterias. They are fit for phyletic evolution analysis. At present we have not found the new report about phyletic evolution analysis by this genes. We also have not found the new report about the catalytic reaction by this gene in Spirulina itself.The complete sequence of lyase genes were obtained by PCR. Primers were designed according to the published gene sequences of cpcE-F. The sequences are also totally 1488bp. We firstly obtain the sequences of cpcE-F in Spirulina platensis and Spirulina subsalsa. The GC contents of cpcE-F are 50.6% and 50.5%. The similarities of nucleotide in FACHB314 are different in 95.0% and 94.8%, amino acid are different in 93.7% and 93.3%, The similarities of nucleotide in FACHB351 are different in 95.0% and 94.8%, amino acid are different in 94.7% and 95.1%. Mw are 119587.0kDa and 119576.0kDa, pI are 5.76 and 5.69, the aliphatic index are 23.12 and 22.92. We can reach the conclusion that the lyase gene should be use to make a difference in Spirulina.To verify the function of lyase, we have overproduced CpcE and CpcF in Escherichia coli. In vitro, these proteins catalyze the attachment of phycocyanobilin to theα-subunit of apophycocyanin at the appropriate site,α-Cys-84, to form the correct adduct. We also firstly suggest that CpcE and CpcF of Spirulina could catalyse the connection of PCB to phycocyaninαsubunit in vivo, and therefore obtained the transformation activity of light energy.

____________
H2Si4O9 polymorphs (calculated, from a machine-learned potential, ±2 kcal/mol)

a) P-1, 178.4 Å³ per formula unit, energy above the lowest 0.4 kcal/mol; a = 7.418 Å, b = 7.424 Å, c = 13.259 Å, α = 100.1 °, β = 96.6 °, γ = 90.4 °
   Si: 4 O at 1.59–1.63 Å
   H: 1 O at 0.96 Å
   O: 0 to 1 H at 0.96 Å, 1 to 2 Si at 1.59–1.63 Å

b) C2/c, 183.8 Å³ per formula unit, energy above the lowest 1.0 kcal/mol; a = 10.601 Å, b = 10.598 Å, c = 13.612 Å, β = 106.0 °
   Si: 4 O at 1.60–1.62 Å
   H: 1 O at 0.96 Å
   O: 0 to 1 H at 0.96 Å, 1 to 2 Si at 1.60–1.62 Å

c) Cc, 179.1 Å³ per formula unit, energy above the lowest 0.0 kcal/mol; a = 10.380 Å, b = 10.688 Å, c = 13.076 Å, β = 99.1 °
   Si: 4 O at 1.59–1.63 Å
   H: 1 O at 0.96 Å
   O: 0 to 1 H at 0.96 Å, 1 to 2 Si at 1.59–1.63 Å

Si3H polymorphs (±0.6 kcal/mol)

1) P-3m1, 71.0 Å³ per formula unit, energy above the lowest 0.0 kcal/mol
   Si: 4 Si at 2.35 Å
   Si: 4 Si at 2.34–2.36 Å
   Si: 1 H at 1.49 Å, 3 Si at 2.34 Å
   H: 1 Si at 1.49 Å

2) Fm-3m, 47.9 Å³ per formula unit, energy above the lowest 61.8 kcal/mol
   Si: 4 Si at 2.50 Å
   Si: 8 Si at 2.50 Å

3) R-3m, 70.6 Å³ per formula unit, energy above the lowest 0.0 kcal/mol
   Si: 4 Si at 2.34–2.36 Å
   Si: 4 Si at 2.35 Å
   Si: 1 H at 1.49 Å, 3 Si at 2.34 Å
   H: 1 Si at 1.49 Å

NaMg3HSi4O12 polymorphs (±14 kJ/mol)

A) C2/c, 222.3 Å³ per formula unit, energy above the lowest 1.4 kJ/mol; a = 9.715 Å, b = 17.888 Å, c = 10.508 Å, β = 103.1 °
   Na: 6 to 8 O at 2.31–2.87 Å
   Mg: 4 to 6 O at 1.97–2.17 Å
   Si: 4 O at 1.57–1.67 Å
   H: 1 O at 0.95 Å
   O: 0 to 2 Si at 1.57–1.67 Å, 0 to 2 Na at 2.31–2.87 Å, 0 to 3 Mg at 1.97–2.17 Å, 0 to 1 H at 0.95 Å

B) P2_1, 220.4 Å³ per formula unit, energy above the lowest 0.0 kJ/mol; a = 5.235 Å, b = 17.805 Å, c = 9.689 Å, β = 102.6 °
   Na: 7 O at 2.24–2.90 Å
   Mg: 5 to 6 O at 1.97–2.28 Å
   Si: 4 O at 1.56–1.69 Å
   H: 1 O at 0.95 Å
   O: 0 to 1 H at 0.95 Å, 0 to 3 Mg at 1.97–2.28 Å, 0 to 2 Si at 1.56–1.69 Å, 0 to 2 Na at 2.24–2.90 Å

Relaxed crystal structure (±5 kJ/mol per atom)

MgHSi3O12
Space group P1 (No. 1), 34 atoms in the conventional cell
Cell: a = 6.200 Å, b = 7.218 Å, c = 10.326 Å, α = 78.88 °, β = 88.22 °, γ = 89.52 °
Mg ×1 at 0.0446 0.1080 0.8711; neighbours 4 O at 1.88–2.09 Å
Mg ×1 at 0.5319 0.8877 0.1283; neighbours 4 O at 1.88–2.08 Å
Si ×1 at 0.5607 0.0152 0.8149; neighbours 4 O at 1.55–1.71 Å
Si ×1 at 0.0400 0.9844 0.1839; neighbours 4 O at 1.56–1.71 Å
Si ×1 at 0.0697 0.6048 0.1772; neighbours 4 O at 1.61–1.68 Å
Si ×1 at 0.5853 0.3964 0.8228; neighbours 4 O at 1.61–1.68 Å
Si ×1 at 0.3138 0.2915 0.0753; neighbours 4 O at 1.56–1.71 Å
Si ×1 at 0.8231 0.7054 0.9250; neighbours 4 O at 1.56–1.70 Å
H ×1 at 0.2339 0.0897 0.3320; neighbours 1 O at 0.96 Å
H ×1 at 0.7825 0.9040 0.6755; neighbours 1 O at 0.96 Å
O ×1 at 0.9640 0.5579 0.3281; neighbours 1 Si at 1.65 Å
O ×1 at 0.5545 0.6576 0.4683; neighbours 1 O at 1.20 Å
O ×1 at 0.4857 0.4453 0.6741; neighbours 1 Si at 1.65 Å
O ×1 at 0.0381 0.3469 0.5324; neighbours 1 O at 1.20 Å
O ×1 at 0.0887 0.1653 0.0566; neighbours 2 Si at 1.69–1.71 Å, 1 Mg at 2.06 Å
O ×1 at 0.9889 0.8567 0.8560; neighbours 1 Si at 1.56 Å, 1 Mg at 1.89 Å
O ×1 at 0.5962 0.8343 0.9427; neighbours 2 Si at 1.69–1.70 Å, 1 Mg at 2.05 Å
O ×1 at 0.4722 0.1380 0.1442; neighbours 1 Si at 1.56 Å, 1 Mg at 1.88 Å
O ×1 at 0.0699 0.7492 0.5835; neighbours 1 O at 1.21 Å
O ×1 at 0.0895 0.0493 0.3203; neighbours 1 H at 0.96 Å, 1 Si at 1.61 Å
O ×1 at 0.5116 0.1416 0.4288; neighbours 1 O at 1.20 Å
____________

【关键词】 螺旋藻裂合酶基因克隆分析原核表达
【Key words】 Spirulinalyasegenecloneanalysisprokaryotic expression